# Request
How many lines further down contain "Relaxed"?

# Material
/*
## Relaxed crystal structures (calculated, from a machine-learned potential, ±0.03 eV per atom)

Li6V5P8O28
Space group P-1 (No. 2), 94 atoms in the conventional cell
Cell: a = 9.144 Å, b = 10.260 Å, c = 13.058 Å, α = 86.93 °, β = 73.29 °, γ = 65.70 °
Li ×2 at 0.0673 0.8845 0.9201; neighbours 4 O at 1.90–2.16 Å
Li ×2 at 0.8164 0.5626 0.8927; neighbours 4 O at 2.00–2.07 Å
Li ×1 at 0.5000 0.5000 0.0000; neighbours 4 O at 1.96–2.24 Å
Li ×2 at 0.8802 0.9884 0.3011; neighbours 3 O at 1.92–2.00 Å
Li ×2 at 0.2333 0.7872 0.4887; neighbours 4 O at 1.91–2.29 Å
Li ×2 at 0.9210 0.5695 0.3055; neighbours 4 O at 1.94–2.06 Å
Li ×1 at 0.5000 0.5000 0.5000; neighbours 6 O at 1.97–2.41 Å
V ×2 at 0.1029 0.2756 0.8856; neighbours 6 O at 2.07–2.38 Å
V ×2 at 0.7908 0.9919 0.7621; neighbours 6 O at 2.14–2.32 Å
V ×2 at 0.4831 0.2463 0.9325; neighbours 6 O at 2.07–2.18 Å
V ×2 at 0.1024 0.2817 0.3936; neighbours 6 O at 2.06–2.26 Å
V ×2 at 0.4984 0.2454 0.4285; neighbours 6 O at 2.07–2.23 Å
P ×2 at 0.1721 0.5610 0.9037; neighbours 4 O at 1.51–1.60 Å
P ×2 at 0.5623 0.7958 0.8115; neighbours 4 O at 1.49–1.61 Å
P ×2 at 0.7976 0.3063 0.7965; neighbours 4 O at 1.50–1.59 Å
P ×2 at 0.2903 0.0321 0.9672; neighbours 4 O at 1.51–1.56 Å
P ×2 at 0.2002 0.5583 0.4017; neighbours 4 O at 1.50–1.61 Å
P ×2 at 0.5397 0.7963 0.3186; neighbours 4 O at 1.51–1.63 Å
P ×2 at 0.8270 0.3057 0.2899; neighbours 4 O at 1.50–1.60 Å
P ×2 at 0.2997 0.0369 0.4605; neighbours 4 O at 1.52–1.59 Å
O ×2 at 0.0652 0.8493 0.7611; neighbours 1 P at 1.55 Å, 2 Li at 2.00–2.13 Å, 1 V at 2.32 Å
O ×2 at 0.2683 0.5990 0.7909; neighbours 2 P at 1.60 Å
O ×2 at 0.5543 0.1737 0.7656; neighbours 1 P at 1.53 Å, 2 V at 2.17–2.19 Å
O ×2 at 0.0607 0.4942 0.8853; neighbours 1 P at 1.52 Å, 1 Li at 2.02 Å, 1 V at 2.11 Å
O ×2 at 0.7271 0.8095 0.7584; neighbours 1 P at 1.53 Å, 2 V at 2.11–2.18 Å
O ×2 at 0.1397 0.0398 0.9347; neighbours 1 P at 1.53 Å, 2 Li at 2.00–2.16 Å, 1 V at 2.38 Å
O ×2 at 0.4529 0.9521 0.8734; neighbours 2 P at 1.56–1.61 Å
O ×2 at 0.9189 0.3678 0.8073; neighbours 1 P at 1.52 Å, 2 Li at 2.04 Å, 1 V at 2.08 Å
O ×2 at 0.0739 0.7041 0.9681; neighbours 1 P at 1.51 Å, 1 Li at 1.90 Å, 1 V at 2.07 Å
O ×2 at 0.3055 0.4599 0.9514; neighbours 1 P at 1.51 Å, 2 Li at 2.07–2.24 Å, 1 V at 2.10 Å
O ×2 at 0.2814 0.1834 0.9722; neighbours 1 P at 1.52 Å, 2 V at 2.12 Å
O ×2 at 0.6575 0.3342 0.8988; neighbours 1 P at 1.50 Å, 1 Li at 1.96 Å, 1 V at 2.07 Å
O ×2 at 0.5795 0.6908 0.8985; neighbours 1 P at 1.52 Å, 1 Li at 2.00 Å, 1 V at 2.18 Å
O ×2 at 0.6903 0.0436 0.9317; neighbours 1 P at 1.51 Å, 2 V at 2.14–2.16 Å
O ×2 at 0.1089 0.8510 0.2454; neighbours 1 P at 1.52 Å, 1 Li at 1.92 Å, 1 V at 2.14 Å
O ×2 at 0.2901 0.6013 0.2884; neighbours 2 P at 1.59–1.61 Å
O ×2 at 0.5231 0.2215 0.2650; neighbours 1 P at 1.49 Å, 1 V at 2.10 Å
O ×2 at 0.0943 0.4877 0.3817; neighbours 1 P at 1.51 Å, 1 Li at 1.98 Å, 1 V at 2.08 Å
O ×2 at 0.7270 0.7406 0.2709; neighbours 1 P at 1.51 Å, 1 Li at 2.06 Å, 1 V at 2.15 Å
O ×2 at 0.1668 0.0454 0.4075; neighbours 1 P at 1.53 Å, 2 V at 2.16–2.26 Å
O ×2 at 0.4800 0.9532 0.3771; neighbours 2 P at 1.59–1.63 Å
O ×2 at 0.9326 0.3766 0.3084; neighbours 1 P at 1.50 Å, 1 Li at 1.94 Å, 1 V at 2.06 Å
O ×2 at 0.0939 0.7003 0.4680; neighbours 1 P at 1.52 Å, 1 Li at 1.91 Å, 1 V at 2.10 Å
O ×2 at 0.3406 0.4622 0.4453; neighbours 1 P at 1.50 Å, 1 Li at 1.97 Å, 1 V at 2.07 Å
O ×2 at 0.2899 0.1859 0.4767; neighbours 1 P at 1.52 Å, 2 V at 2.15 Å
*/

# Reply
1